According to the 2015 Information Security Breaches Survey, 44 percent of both large and small organizations increased their security expenditure in 2015 compared with 53 percent and 27 percent in 2014, respectively. Despite the increase in expenditure, however, 90 percent of large organizations and 74 percent of small organizations reported that they had suffered a security breach – up from 81 percent and 60 percent only one year ago. It’s nice to imagine that these enlarged security budgets were well-spent, but the evidence doesn’t support this. The truth of cyber crime is that it’s cheap. It costs almost nothing to hire a botnet for a DDoS attack, hacking software and malware is almost free, while finding people willing to jump on board and help out for notoriety or a cut of the profits is readily facilitated by the anonymity of the Internet and, increasingly, the Tor network. To manage cyber risks, we often need to spend much more than our adversaries, which seems utterly unfair. The damage our enemies can inflict, however, can be catastrophic. Ponemon Institute reports that the average cost of a data breach now sits at an astonishing $6.5 million. So, on balance, we should have enormous security budgets capable of seeing off almost anyone – but that’s not possible for most organizations. Instead, facing the realities of business, we must focus our spending wisely, taking advantage of all of the available evidence and walking that fine line between protecting ourselves and being fiscally responsible.
Assess the risks – know your enemy and know yourself
This is why risk assessments are so essential, and why they form the core of ISO 27001 – the international standard for information security. Knowing which risks are applicable to which information assets should drive information security management decisions and enable the business to balance expenditure on controls, against the likely result from security failures. This isn’t the whole of the problem, though. It’s difficult to judge how much damage a cyber risk presents because information is ephemeral – a computer has a relatively fixed value but data can be stolen or lost in vast quantities and in a myriad of configurations. Losing a million ZIP codes probably won’t cost you much, but losing a thousand credit card numbers most definitely will. A risk assessment regime focuses on protecting against whole risks, rather than simply protecting the assets. This is an exercise in perspective – protecting an asset from damage or loss is taking an isolationist approach, while protecting a whole range of assets from a single, specific threat unifies your defenses, keeping processes consistent and minimizing investment requirements. An effective risk management regime must operate on the basis of good intelligence, both regarding the threats from outside and the value of the organization’s information assets. Armed with this data, it’s much easier to present solid, evidence-based arguments for suitable budgets and to secure stronger long-term ROI. It’s not just about getting the money, it’s about getting the money to work for you.

About the Author: Luke Milner works at IT Governance. Editor’s Note: The opinions expressed in this guest author article are solely those of the contributor, and do not necessarily reflect those of Tripwire, Inc. Title image courtesy of ShutterStock

**Request**
Copy the lines further on from the one with "CN(CCl)c1ccnc(NO)n1" on.

**Material**
/*
Vibrations, calculated (isolated molecules, harmonic):

C=C(CO/C=C/C#N)OC(F)(F)F, C7H6F3NO2

Vibrational wavenumbers, cm⁻¹: 23, 54, 66, 72, 118, 157, 160, 186, 278, 297, 331, 391, 423, 489, 508, 513, 524, 597, 621, 665, 722, 749, 797, 874, 886, 957, 975, 1005, 1043, 1061, 1066, 1228, 1252, 1264, 1269, 1281, 1309, 1310, 1367, 1436, 1460, 1511, 1682, 1736, 2280, 3021, 3067, 3201, 3220, 3229, 3300
Zero-point energy: 80.1 kcal/mol
Entropy at 298.15 K (vibrations below 60 cm^-1 counted as 60): 473.9 J/(mol K)
Rotational constants (GHz): 2.479, 0.260, 0.246

C=C(CO/C=C\C#N)OC(F)(F)F, C7H6F3NO2

Vibrational wavenumbers, cm⁻¹: 21, 31, 40, 81, 108, 121, 168, 273, 298, 316, 343, 388, 419, 453, 479, 540, 576, 621, 637, 706, 735, 750, 768, 875, 888, 916, 930, 941, 1012, 1035, 1094, 1179, 1227, 1251, 1256, 1272, 1307, 1334, 1414, 1437, 1452, 1504, 1695, 1729, 2278, 3038, 3120, 3173, 3194, 3237, 3292
Zero-point energy: 80.0 kcal/mol
Entropy at 298.15 K (vibrations below 60 cm^-1 counted as 60): 471.1 J/(mol K)
Rotational constants (GHz): 2.322, 0.299, 0.292

C=C(CO/C=C\C#N)SC, C7H9NOS

Vibrational wavenumbers, cm⁻¹: 17, 45, 81, 94, 118, 187, 203, 251, 301, 316, 375, 398, 439, 575, 599, 631, 714, 727, 741, 770, 908, 911, 944, 960, 980, 995, 1015, 1074, 1150, 1231, 1268, 1306, 1358, 1388, 1431, 1446, 1480, 1495, 1508, 1652, 1692, 2275, 3049, 3054, 3123, 3148, 3149, 3157, 3178, 3240, 3245
Zero-point energy: 92.1 kcal/mol
Entropy at 298.15 K (vibrations below 60 cm^-1 counted as 60): 444.4 J/(mol K)
Rotational constants (GHz): 1.888, 0.666, 0.572

* * *

Computed reaction energies (gas phase, 298.15 K, machine-learned potential, ±0.03 eV)

reaction,type,reaction enthalpy (eV),ΔG (eV)
CN(C)c1cccc2nc(CC3CCCC3)ncc12 + ClCl ⇌ CN(C)c1c(Cl)ccc2nc(CC3CCCC3)ncc12 + Cl,chlorination of the aromatic ring,-1.116,-1.121
CN(C)c1cccc2nc(CC3CCCC3)ncc12 + C ⇌ CC1CCCC1 + Cc1ncc2c(N(C)C)cccc2n1,exchange of groups with methane,0.134,-0.009
CN(C)c1cccc2nc(CC3CCCC3)ncc12 + O[N+](=O)[O-] ⇌ CN(C)c1cccc2nc(CC3CCCC3)nc([N+](=O)[O-])c12 + O,nitration of the aromatic ring with nitric acid,-1.078,-1.009
CN(C)c1cccc2nc(CC3CCCC3)ncc12 + ClCl ⇌ CN(C)c1cccc2nc(CC3CCC(Cl)C3)ncc12 + Cl,chlorination of a saturated carbon,-1.389,-1.332
CN(C)c1cccc2ncccc12 + ClCl ⇌ CN(CCl)c1cccc2ncccc12 + Cl,chlorination of a saturated carbon,-1.439,-1.419
CN(C)c1cccc2ncccc12 + ClCl ⇌ CN(C)c1ccc(Cl)c2ncccc12 + Cl,chlorination of the aromatic ring,-1.187,-1.167
CN(C)c1cccc2ncccc12 + O[N+](=O)[O-] ⇌ CN(C)c1cccc2nc([N+](=O)[O-])ccc12 + O,nitration of the aromatic ring with nitric acid,-1.280,-1.223
CN(C)c1cccc2ncccc12 + ClCl ⇌ CN(C)c1cccc2nccc(Cl)c12 + Cl,chlorination of the aromatic ring,-1.015,-0.984
CN(C)c1ccnc(NO)n1 + ClCl ⇌ CN(C)c1cc(Cl)nc(NO)n1 + Cl,chlorination of the aromatic ring,-1.345,-1.327
CN(C)c1ccnc(NO)n1 + ClCl ⇌ CN(CCl)c1ccnc(NO)n1 + Cl,chlorination of a saturated carbon,-1.372,-1.308
CN(C)c1ccnc(NO)n1 + O[N+](=O)[O-] ⇌ CN(C)c1cc([N+](=O)[O-])nc(NO)n1 + O,nitration of the aromatic ring with nitric acid,-1.231,-1.182
CN(C)c1ccnc(NO)n1 + O[N+](=O)[O-] ⇌ CN(C)c1nc(NO)ncc1[N+](=O)[O-] + O,nitration of the aromatic ring with nitric acid,-1.025,-0.917
*/

**Reply**
CN(C)c1ccnc(NO)n1 + ClCl ⇌ CN(CCl)c1ccnc(NO)n1 + Cl,chlorination of a saturated carbon,-1.372,-1.308
CN(C)c1ccnc(NO)n1 + O[N+](=O)[O-] ⇌ CN(C)c1cc([N+](=O)[O-])nc(NO)n1 + O,nitration of the aromatic ring with nitric acid,-1.231,-1.182
CN(C)c1ccnc(NO)n1 + O[N+](=O)[O-] ⇌ CN(C)c1nc(NO)ncc1[N+](=O)[O-] + O,nitration of the aromatic ring with nitric acid,-1.025,-0.917